# Given
=====
Bonds broken and formed, calculated (isolated molecules, 298.15 K, bond dissociation enthalpies in kJ/mol, from a machine-learned potential, ±2 kJ/mol)

COC(=O)C1CC(C)CCC1=O + methane (C) → CCC1CCC(=O)C(C(=O)OC)C1 + hydrogen ([H][H])
Broken: C-H in COC(=O)C1CC(C)CCC1=O 428, C-H in methane (C) 438
Formed: C-C in CCC1CCC(=O)C(C(=O)OC)C1 376, H-H in hydrogen ([H][H]) 435
ΔH = 866 - 811 = 55 kJ/mol
=====

# Exercise
Starting at the line with "438", write out the rest of the lines before this.

# Solution
Broken: C-H in COC(=O)C1CC(C)CCC1=O 428, C-H in methane (C) 438
Formed: C-C in CCC1CCC(=O)C(C(=O)OC)C1 376, H-H in hydrogen ([H][H]) 435
ΔH = 866 - 811 = 55 kJ/mol

Awakening a Keen Observer

Saturday, July 31, 2010

wow what a summer

Even though this day started out in a most unexpected unplanned and sad manner, (our cat died), this afternoon had me remembering a moment in my life

It was a huge mountain valley meadow in Utah. There were high peaks on each side and the Presby women were there for the weekend. I was to lead communion and the closing service. Because of the sound factor and no place for them to sit outside I did the meditation inside and then we marched out singing...Lord prepare me to be a sanctuary...
I had gone to the field earlier and found two old logs and made a cross out of them on the ground.
The women came out with me, it seems about 50 or so and we made a circle around the cross. We talked about the circle, it 's meaning and how to leave room for others to join. I had prepared the elements in baskets. The cup was to be passed following the bread, Jesus Christ the Bread of Heaven, Jesus the cup of salvation. I asked that the women pray for each other as the bread and cup were passed. What i hadn't anticipated was that they would all pray for the woman who was intincting the bread. They waited, they looked at each woman and prayed for that which was her deepest need and prayer.
We took time. It was beautiful. There in the meadow we all lifted our prayer.
What time do we give our joys or our sads? Relish it all.

God abides
Bobbie Giltz McGarey

read today...CHANGE IS GOOD --- YOU GO FIRST

Saturday, July 17, 2010

Two kinds

We once saw a statement about individuals...Christians in this case. We think it was Martin Marty but it went something like this, "There are two kinds of Christians, mean and not mean."

It is an odd designation. One is either welcoming or not. One is either hospitable or not. One is either kind and compassionate or not. One is overtaken by power or not. In all of this there is an amazing truth here.

When there is power over someone or something then I am always suspicious of one's motivation. Jesus had power over evil. Jesus has power over evil. That is why when Christians behave in a harsh manner toward one another I am always taken-back. I am shocked and saddened. Because I know this happens. It has happened to me and to others that I love. It has happened to strangers.

Obviously these 'believers' didn't read the part in the scripture where Jesus says, "love one another". It's not an option it is a commandment.

Have you wonder then how do we ever come to be unkind to anyone? Not that we don't stand up against injustices and protect one another as we know that .
But when the injustice is one Christian to another I have little patience. I suppose you may wonder where this is coming from in my life....It is from the way that some Christians are behaving toward one another in India. I shall not go into detail as it might put some in peril.

(God, help us to love each other)~~MAASAI PRAYer

May we so live that others may know God's love for them.

God abide
Bobbie Giltz McGarey


Wednesday, July 14, 2010


I have been listening to the audio reading of the Harry Potter books as I've done some sorting things. I love listening to stories.

When I was little my Daddy and I would listen each Saturday to a radio serial story. I have no memory about what it was about but I remember sitting and listening. I also grew up listening to story records. I think this is part of where my imagination was

Since I was an only child there were lots of times when I had to make up little stories and different ways to play by myself when there weren't any friends around. These things I remember as being great fun. I would play jacks or with marbles. I had dolls and stuffed animals. Books were there and other things for me to do.

So, as I listen to this reading, by Ron Dahl, I remember others reading to me...
and the sense of my imagination being encouraged again.

In the questions to those who are ordained in the Presbyterian Church--will you serve the people with.... imagination and love? Yes.

Imagine what is next and be pleased it is set out for us by God.

God abides
Bobbie G. McGarey

Added Video

The last Sunday I was the Interim Pastor in Lawton I had my son take a video recording. It was a special service for my farewell. We hadn't planned on using the video for anything but a memory but it is the only video I have right now.
The audio part is just fine. If you look on my profile-----> b
below the photo it says review complete profile.
There is a link that says Audio --click on that
and you will be linked to both audio and video .
It is actually posted on my facebook page but this is a far faster link.

God Abides

Bobbie Giltz McGarey

Tuesday, July 13, 2010

Dear David and Andrew, !

Grace and mercy be yours in fullest measure.

Well this week has been over full. I returned from Minneapolis and the Clergy Job Fair and General Assembly on Wednesday I met some wonderful people at the General Assembly gathering and continue to pray for open doors. We returned home to OKlahoma Saturday after finishing up some things in Ft. Worth.

I preached in a lovely congregation Sunday in a lovely little church, had a great BBQ after, met a real cowboy and had a great time hearing his stories. Got back to Duncan about 4pm.

Andrew R- I tried to catch up on the emails and found one from a friend in Utah telling me about her grandson being killed in an auto accident. He was 5. Andrew one of the twins. We had married the parents some years ago and baptized their first born 10 years ago just before we left Utah. What a tragedy. The Mom and Dad have been upheld by their faith and said they hold no grudge against the lady who hit her son as he had ridden his bike in front of her car. The funeral was this afternoon. God bless their minister and the church family.

David F - A year ago this week another friend lost a son to illness he was in his 20's. He was a delight to know and his life touched so many others. I feel for them in this time as it is never easy on anniversaries such as this.

God I believe holds both of these families in God's loving arms. As I believe God holds their beloved children. It is always out of 'order' when a child dies before the parents. I pray for these folks and the siblings of the two young boys(men).

The mother of the younger boy said to the newspaper...remember to hug your kids and tell them you love them all the time because you never know.

I think that admonition applies to everyone we know.
Remember all of you...
You are a beloved Child of God.

God abide
Bobbie Giltz McGarey

Sunday, July 04, 2010

The 4th from my window

On a high floor in the Hilton Garden Inn in Minneapolis I have been watching some pretty impressive fire work displays. At one point I could see 4 different ones on the horizon. Quite cool. This year I missed the OOuuuuuuu Ahhhhhh factor when you are sharing the fire works with others. I spent the afternoon with a dear friend catching up after not having had a chance to visit in several years. It was refreshing and affirming and down right fun!

Do we all to often in our lives look out at the world from a 'window' that protects us from the 'others'? Do we all to often sit back and see how others are expressing their gifts and say good work without trying ourselves to use our own gifts?

Do you remember the old country song--"You can't be a beacon if your light don't shine there's a little light in all of us by God's design. You can't be a beacon if your light don't shine."

Perhaps one of the things in community we can do for one another relates to that light within. We can help others have their light shine if we take off the shade, turn on the lamp and plug into the power supply.
The shade would be those things that cover up the other person's light. Sometimes they might not even know they are covered. Sometimes they don't know that they have a light. Sometimes they are afraid that their light would not compare with others. Our job as community is to remove the shade.
Turn on the lamp. There are folks who don't try to light the world around them. They would rather stumble in the dark or cause others to stumble. But when the Light is turned on in us there isn't anything else we can do...but shine! Shine and illumine the world around them.
Plug into the power supply! I imagine you have guessed where I'm going with this don't you? I am talking about the source of the power, God's presence in our lives. God's love in our lives just waiting for us to plug into it and receive the charge that comes. God's lives in us and our job in community is to alert others to the ever present power of God.

Ok, well I'm going to think on this some. You chime in with the comment place at the end of this musing.

In the meantime

God abides
Oh thanks be to God

Bobbie Giltz McGarey